Thursday 11 June 2020

Unrelated to the article above, a data listing:
/*
# Relaxed crystal structures (computed, ±0.05 eV/atom)

### Mo8AgGa40
Space group R-3 (No. 148), 147 atoms in the conventional cell
Cell: a = 13.948 Å, c = 15.066 Å
Ga ×3 at 0.6667 0.3333 0.8333; neighbours 12 Ga at 2.90–2.95 Å
Ga ×9 at 0.5000 0.5000 0.0000; neighbours 2 Mo at 2.54 Å, 8 Ga at 2.77–2.84 Å
Ga ×18 at 0.7748 0.2021 0.8370; neighbours 2 Mo at 2.65 Å, 9 Ga at 2.81–3.04 Å
Ga ×18 at 0.5410 0.2187 0.9941; neighbours 2 Mo at 2.66–2.69 Å, 9 Ga at 2.80–3.03 Å
Ga ×18 at 0.6819 0.6933 0.7673; neighbours 2 Mo at 2.56 Å, 7 Ga at 2.76–3.04 Å
Ga ×18 at 0.4820 0.3319 0.1164; neighbours 2 Mo at 2.58–2.60 Å, 7 Ga at 2.76–3.03 Å
Ga ×18 at 0.9861 0.1496 0.8883; neighbours 2 Mo at 2.58–2.63 Å, 5 Ga at 2.70–2.99 Å, 1 Ag at 2.76 Å
Ga ×18 at 0.0199 0.4847 0.6613; neighbours 2 Mo at 2.60–2.62 Å, 7 Ga at 2.70–2.96 Å
Ag ×3 at 0.3333 0.6667 0.6667; neighbours 6 Ga at 2.76 Å, 2 Mo at 3.05 Å
Mo ×6 at 0.6667 0.3333 0.1308; neighbours 9 Ga at 2.58–2.66 Å, 1 Ag at 3.05 Å
Mo ×18 at 0.9588 0.3176 0.9305; neighbours 10 Ga at 2.54–2.69 Å
Volume 846.1 Å³ per formula unit, formation energy -0.179 eV/atom

### NdAgGa3
Space group I4mm (No. 107), 10 atoms in the conventional cell
Cell: a = 4.221 Å, c = 10.967 Å
Nd ×2 at 0.5000 0.5000 0.4853; neighbours 12 Ga at 3.15–3.60 Å, 5 Ag at 3.33–4.02 Å, 4 Nd at 4.22 Å
Ga ×2 at 0.0000 0.0000 0.3939; neighbours 1 Ag at 2.47 Å, 4 Ga at 2.63 Å, 4 Nd at 3.15 Å
Ga ×4 at 0.0000 0.5000 0.2509; neighbours 2 Ag at 2.56 Å, 6 Ga at 2.63–2.99 Å, 4 Nd at 3.33–3.60 Å
Ag ×2 at 0.5000 0.5000 0.1190; neighbours 5 Ga at 2.47–2.56 Å, 5 Nd at 3.33–4.02 Å
Volume 97.7 Å³ per formula unit, formation energy -0.527 eV/atom
Same arrangement of atoms: PrCuAl3, NdAuGa3, ErNi3Si, UNiGa3

### AgGaS2O8
Space group C2/m (No. 12), 24 atoms in the conventional cell
Cell: a = 7.891 Å, b = 5.101 Å, c = 7.213 Å, β = 92.43 °
Ga ×2 at 0.0000 0.0000 0.5000; neighbours 6 O at 1.92–1.97 Å
Ag ×2 at 0.5000 0.5000 0.0000; neighbours 6 O at 2.46–2.58 Å
S ×4 at 0.3635 0.0000 0.7133; neighbours 4 O at 1.43–1.49 Å
O ×4 at 0.2912 0.0000 0.8922; neighbours 1 S at 1.43 Å, 1 Ag at 2.46 Å
O ×8 at 0.4736 0.2356 0.6950; neighbours 1 S at 1.49 Å, 1 Ga at 1.97 Å, 1 Ag at 2.58 Å
O ×4 at 0.2401 0.0000 0.5547; neighbours 1 S at 1.47 Å, 1 Ga at 1.92 Å
Volume 145.0 Å³ per formula unit, formation energy -1.563 eV/atom


# Relaxed crystal structures (computed, ±5 kJ/mol per atom)

KMgPrWO6
Space group F-43m (No. 216), 40 atoms in the conventional cell
Cell: a = 7.821 Å
K ×4 at 0.2500 0.2500 0.2500
Pr ×4 at 0.7500 0.7500 0.7500
Mg ×4 at 0.0000 0.0000 0.5000
W ×4 at 0.0000 0.5000 0.5000
O ×24 at 0.0000 0.5000 0.2569
Volume 119.6 Å³ per formula unit, formation energy -2717 kJ/mol
Same arrangement of atoms: KTbSnWO6, SrInZrNbO6, NaPrYFeO6, SrCaSmFeO6

LiB3H8
Space group P2_1/m (No. 11), 24 atoms in the conventional cell
Cell: a = 5.784 Å, b = 5.570 Å, c = 6.002 Å, β = 96.47 °
Li ×2 at 0.0603 0.2500 0.1425
B ×2 at 0.3771 0.2500 0.6336
B ×4 at 0.1785 0.0904 0.7863
H ×2 at 0.3338 0.2500 0.4328
H ×2 at 0.4217 0.7500 0.2985
H ×4 at 0.2358 0.0058 0.9701
H ×4 at 0.0040 0.9779 0.3104
H ×4 at 0.3284 0.0007 0.6759
Volume 96.1 Å³ per formula unit, formation energy -216 kJ/mol

Mg14NbCd
Space group Amm2 (No. 38), 32 atoms in the conventional cell
Cell: a = 10.066 Å, b = 6.307 Å, c = 10.921 Å
Mg ×2 at 0.0000 0.5000 0.6661
Mg ×2 at 0.0000 0.0000 0.6659
Mg ×4 at 0.5000 0.2533 0.9168
Mg ×4 at 0.0000 0.2507 0.9171
Mg ×8 at 0.2590 0.2442 0.0860
Mg ×4 at 0.2550 0.5000 0.8286
Mg ×4 at 0.2533 0.0000 0.8326
*/
Back to the article.

The Fosseway

Yesterday the President of the United States tweeted a link to my workplace, and I missed the excitement because it was late and I was rereading Rosemary Sutcliff's The Eagle of the Ninth. 

I now have four copies of The Eagle of the Ninth because I bought three identical copies for my homeschool writing class. As well as writing our own stories, my pupils and I are going to examine this story to see how Miss Sutcliff wrote hers.

My father gave me a copy of The Eagle of the Ninth when he returned from a work trip to Britain the year I was twelve. Images from the book have stayed with me every since then--especially the dark red rose bush that the hero believes is growing pot-bound. I realised only last night that the dark red rose bush represents Marcus' career. A lifetime of speed-reading has its drawbacks.

So instead of speed-reading, I am slow-reading. Slow-reading involves looking up words and concepts I don't understand instead of skipping over them.

"From the Fosseway westward to Isca Dumniorum the road was simply a British trackway," the book begins.

"Hold on," I thought. "What is the Fosseway?"

I typed it into the computer and behold!  It's a road that marked the edge of the Roman western frontier in Britain. Some believe it began as a defensive ditch ('fosse' in Latin), and in its heyday it stretched from Lindum Colonia (Lincoln) 230 miles southwest to Isca Dumniorum (Exeter).

I'm still a bit confused though. If the road stretched to Isca Dumniorum, where was this British trackway? Perhaps that bit wasn't built yet? Or did the Fosseway actually run further south and the marching Legions turned right when they got to the British trackway? I think I'm going with the finished part of the Fosseway ending before the final jerk to the left when the story begins. The Romans will build over the trackway later.

My next search was for the "Raven degree of Mithras,"for which hero underwent scarring. This led to the discovery that it was the most junior degree of the religion, which is certainly suitable for Marcus, as he is 19 years old, tops.

Then Marcus' old home in Cluvium: it's now known as Chiusi and it's in Tuscany. No wonder Marcus loved it so much.

Then--I'm almost embarrassed to admit this--for the first I looked up the game Marcus' vanished father used to play with him: "Flash the Fingers." Marcus would have known it as "Micare Digitis"; the Italians call it "Morra."

Yes, there's a richness in slow reading. Quite apart from forcing myself to stop and really see what Sutcliff saw when she wrote her story, there's appreciating how she did it. Here is a quick diagram of the first half of Chapter One:

1. Description of the road, movement forward.
2. Description of the people on the road.
3. Description of the cohort from above.
4. Description of the cohort from the hero's point of view.
5. Description of the hero.
6. Naming of hero & short description of his childhood, ending with the PROBLEM linked to father.
7. Results of the PROBLEM, including description of hero's disliked uncle-by-marriage. (Contrast.)
8. Shift to present, showing how hero still feels about uncle-by-marriage.
9. Explanation of why hero is in Britain--links to father's brother and father.
10. Description of father and foreshadowing of his fate.
11. FIRST DIALOGUE: Mother foreshadows father's fate; father's optimistic reply.
12. Description of father's eyes and emerald ring. (Note: light a theme in first four chapters. Mithras?)
13. Hero hopes Uncle Aquila is like his father; further description of Uncle A.
14. Career goals described.
15. Lost home described.
16. First sight of Isca Dumniorum described.
17. British town beneath described from above.
18. British town described from the road through it.

Your patience with this sketch may vary. I found it incredibly interesting, but I will note only that the chapter ends with the outgoing cohort marching off through the town in the morning sun. Meanwhile,  although I was never a girl for extensive descriptions (skimming through florid pages of the Anne books), these sucked me right into the story and never really let me go. How happy I am to live in what was once the shadow of a Roman British fort!


  1. The Eagle of the Ninth was the first Rosemary Sutcliff book I read, as a teen in the 90's. I fell in love with the characters, and devoured every one of her books that I could find at the library.
